Looks like Nathaniel Jeanson has finally come around to reading my review of Traced.
When shown that the authors of the paper from which he derives his mutation rates from say that the information he’s after simply isn’t in their paper he says…
“No one cares what anyone’s opinion is” - Jeanson.
So Jeanson is saying that he doesn’t care about what the authors of the papers he cites have to say about the work that THEY DID and goes on to say that considering what authors have to say in regards to their own work is pseudoscience. What Jeanson is saying is that he doesn’t care about what any of his critics think regardless of their expertise or evidence because he already knows he’s right.
We care more about informed opinions than uninformed opinions. There are few people more informed as to the methods and limitations of a paper than the authors themselves. Jeanson’s opinion on all this is entirely uninformed. He has never sequenced or assembled a eukaryotic genome. He has no knowledge of the underlying population genetic theory. He’s never done this work. He has never published anything and never to my knowledge submitted anything in this field to the peer-review process. He mines other people’s work for bits and pieces to affirm a religious narrative while ignoring the rest and makes up methods as it suits him as he goes.
# Relaxed crystal structure (calculated, ±0.03 eV per atom)

MnTaNO2
Space group Cc (No. 9), 20 atoms in the conventional cell
Cell: a = 9.269 Å, b = 5.286 Å, c = 5.530 Å, β = 121.62 °
Ta ×4 at 0.7370 0.7559 0.4828; neighbours 2 N at 1.87–2.27 Å, 4 O at 1.96–2.11 Å
Mn ×4 at 0.9708 0.2643 0.6494; neighbours 2 N at 2.10–2.24 Å, 4 O at 2.15–2.45 Å
N ×4 at 0.5101 0.8587 0.2924; neighbours 2 Ta at 1.87–2.27 Å, 2 Mn at 2.10–2.24 Å
O ×4 at 0.8221 0.9443 0.2770; neighbours 2 Ta at 1.96–2.11 Å, 2 Mn at 2.15–2.45 Å
O ×4 at 0.7093 0.4269 0.2959; neighbours 2 Ta at 1.97–2.11 Å, 2 Mn at 2.17–2.34 Å
Volume 57.7 Å³ per formula unit, formation energy -9.95 eV per formula unit
And saying I didn’t share contents of my email exchange with one of the authors of Maretty et al. is simply false. Direct quotes from those email exchanges with Laurits Skov were included in that post with the author’s permission.
If Jeanson wants an example of what pseudoscience is like look no further than AiG’s statement of faith. Jeanson like every employee at AiG is required to sign on to this as a condition of their employment…
“No apparent, perceived, or claimed evidence in any field of study, including science, history, and chronology, can be valid if it contradicts the clear teaching of Scripture obtained by historical-grammatical interpretation. Of primary importance is the fact that evidence is always subject to interpretation by fallible people who do not possess all information (Numbers 23:19; 2 Samuel 22:31; Psalm 18:30; Isaiah 46:9–10, 55:9; Romans 3:4; 2 Timothy 3:16).”
Nowhere have I or any professional working scientist I know of been required to commit to an a priori conclusion in spite of the data. In science you don’t commit to a conclusion first before you collect the data. Like Jeanson has said before he is looking at the data through “Biblical glasses”. In science we don’t don some magical lenses that would allow us to filter the world in a way that conforms to what we want to believe. That again is a hallmark of pseudoscience.
That said however Jeanson is very quick to criticize what he calls “secular scientists” (which just boils down to any scientists who don’t agree with him) for looking at data through an evolutionary lens and then with no sense of irony says what he is doing is looking at things through “Biblical glasses”.
Now, if Ken Ham wants to contractually release him from that agreement maybe that would at least help a little in taking Jeanson seriously as a scientist. But I doubt that will happen because AiG is about control. They don’t even allow Jeanson to publish a book without the approval of AiG leadership. Seldom if ever is this sort of top-down constraint on academic freedom part of any legitimate scientific institution.
Pasted in at this point: calculated results
+++
Relaxed crystal structures (calculated, ±0.05 eV/atom)

### Ag2HgS2
Space group P2_1/c (No. 14), 10 atoms in the conventional cell
Cell: a = 4.047 Å, b = 7.932 Å, c = 6.577 Å, β = 108.16 °
Ag ×4 at 0.6255 0.1506 0.4059; neighbours 4 S at 2.48–3.16 Å
Hg ×2 at 0.0000 0.5000 0.5000; neighbours 2 S at 2.37 Å
S ×4 at 0.8037 0.8721 0.2668; neighbours 1 Hg at 2.37 Å, 4 Ag at 2.48–3.16 Å
Volume 100.3 Å³ per formula unit, formation energy -0.165 eV/atom

### Sc2AgHg
Space group Fm-3m (No. 225), 16 atoms in the conventional cell
Cell: a = 6.863 Å
Sc ×8 at 0.2500 0.2500 0.7500; neighbours 4 Hg at 2.97 Å, 4 Ag at 2.97 Å, 6 Sc at 3.43 Å
Ag ×4 at 0.0000 0.0000 0.0000; neighbours 8 Sc at 2.97 Å, 6 Hg at 3.43 Å
Hg ×4 at 0.5000 0.5000 0.5000; neighbours 8 Sc at 2.97 Å, 6 Ag at 3.43 Å
Volume 80.8 Å³ per formula unit, formation energy -0.431 eV/atom

### Ag6HgSiSe6
Space group Pmn2_1 (No. 31), 28 atoms in the conventional cell
Cell: a = 7.856 Å, b = 7.653 Å, c = 10.536 Å
Si ×2 at 0.0000 0.7513 0.0434; neighbours 4 Se at 2.26 Å
Ag ×2 at 0.0000 0.3848 0.5207; neighbours 4 Se at 2.61–2.87 Å
Ag ×4 at 0.1907 0.6093 0.6926; neighbours 4 Se at 2.64–3.00 Å
Ag ×4 at 0.2356 0.9047 0.3513; neighbours 4 Se at 2.67–2.75 Å
Ag ×2 at 0.0000 0.2558 0.0294; neighbours 3 Se at 2.57–2.60 Å
Hg ×2 at 0.0000 0.0168 0.6537; neighbours 2 Se at 2.49–2.53 Å
Se ×2 at 0.0000 0.5242 0.1814; neighbours 1 Si at 2.27 Å, 3 Ag at 2.60–2.64 Å
Se ×4 at 0.2666 0.2404 0.4166; neighbours 1 Si at 2.27 Å, 3 Ag at 2.61–2.67 Å
Se ×2 at 0.0000 0.2935 0.7845; neighbours 1 Hg at 2.53 Å, 6 Ag at 2.60–3.00 Å
Se ×2 at 0.0000 0.9852 0.1738; neighbours 1 Si at 2.26 Å, 3 Ag at 2.57–2.70 Å
Se ×2 at 0.0000 0.7569 0.5121; neighbours 1 Hg at 2.49 Å, 5 Ag at 2.67–2.85 Å
Volume 316.8 Å³ per formula unit, formation energy -0.261 eV/atom

### SmAgHg2
Space group Fm-3m (No. 225), 16 atoms in the conventional cell
Cell: a = 7.039 Å
Sm ×4 at 0.0000 0.0000 0.0000; neighbours 8 Hg at 3.05 Å, 6 Ag at 3.52 Å
Ag ×4 at 0.5000 0.5000 0.5000; neighbours 8 Hg at 3.05 Å, 6 Sm at 3.52 Å
Hg ×8 at 0.7500 0.7500 0.2500; neighbours 4 Sm at 3.05 Å, 4 Ag at 3.05 Å
Volume 87.2 Å³ per formula unit, formation energy -0.474 eV/atom

---

Relaxed crystal structures (±1.5 kcal/mol per atom)

Sr2AgHg
Space group P4/mmm (No. 123), 4 atoms in the conventional cell
Cell: a = 5.532 Å, c = 3.900 Å
Sr ×2 at 0.0000 0.5000 0.0000
Ag ×1 at 0.0000 0.0000 0.5000
Hg ×1 at 0.5000 0.5000 0.5000
Volume 119.3 Å³ per formula unit, formation energy -35 kcal/mol

TbAgHg2
Space group Fm-3m (No. 225), 16 atoms in the conventional cell
Cell: a = 6.971 Å
Tb ×4 at 0.5000 0.5000 0.0000
Ag ×4 at 0.5000 0.5000 0.5000
Hg ×8 at 0.2500 0.2500 0.2500
Volume 84.7 Å³ per formula unit, formation energy -43 kcal/mol

ThAgHg2
Space group Fm-3m (No. 225), 16 atoms in the conventional cell
Cell: a = 7.149 Å
Th ×4 at 0.5000 0.5000 0.0000
Ag ×4 at 0.5000 0.0000 0.0000
Hg ×8 at 0.7500 0.2500 0.7500
Volume 91.3 Å³ per formula unit, formation energy -29 kcal/mol

-----

Crystal structures (computed, ±0.05 eV/atom)

Li6MnV3P6O24
Space group P1 (No. 1), 80 atoms in the conventional cell
Cell: a = 8.339 Å, b = 8.650 Å, c = 14.508 Å, α = 91.38 °, β = 105.33 °, γ = 118.60 °
Li: neighbours 4 to 6 O at 1.91–2.46 Å
Mn: neighbours 6 O at 1.87–2.24 Å
V: neighbours 6 O at 1.90–2.09 Å
P: neighbours 4 O at 1.50–1.56 Å
O: neighbours 1 P at 1.50–1.56 Å, 0 to 1 V at 1.90–2.09 Å, 0 to 2 Li at 1.91–2.46 Å, 0 to 1 Mn at 1.87–2.24 Å
Volume 436.0 Å³ per formula unit, formation energy -2.588 eV/atom

---
+++
Here’s another sign of pseudoscience. If Jeanson’s findings were so compelling and well supported by the available evidence then they would be published in the pages of Science and Nature and not buried on a religious ministry’s website. Ask yourself why that doesn’t happen. If your answer involves some organized conspiracy against Jeanson’s views then that too is a sign of pseudoscience.
What Jeanson is doing has ALL the hallmarks of pseudoscience.
I’ll also note no one asked me to respond to any of this on the ‘Striving for Eternity’ Youtube channel and Jeanson has shown zero interest in engaging with me in my criticism. I wonder why that is…
By the way, maybe someone can tell me what a gene tree from a population of constant size would look like if Jeanson’s method of counting branches to infer population size were correct. No one in Jeanson’s camp seems to be willing to answer that…